where is the beginning exactly?

so I am planning on doing a demonstration of NVDA. This is a free screen reader for windows. It reads me the screen using text to speech. I am going to upload it to my YouTube channel. Here’s the problem. I have no idea where to start. Yes you could say start at the beginning, but where is that? What do I show first? I really do not want to uninstall this, and then reinstall it to show people how, because I honestly have it just where I like it, and really don’t want to lose my settings. Gosh, that sounds selfish. I’m sorry. So, where do I start first? I’m not good at this honestly, I know a few people who could probably do better at this, but I am willing to give it a shot, because I love teaching people how things work. Maybe I can help someone, at least a little bit.

I am unsure what to do and this is really bothering me.

I am unsure what to do here. There are times win I get migraines bad enough that my screen reader actually physically hurts me. However there are times win I get comments on my YouTube videos or on my facebook page that corresponds with it, and I am hiding from social media and I don’t get the comments for a few days. My question is, should I explain this every time this happens? because I don’t want to ignore anyone, I am not that type. I want people to understand why I am gone. Yes I did say that social media has gone to far sometimes, but that does not mean I want people thinking I am ignoring them or shrugging them off. What do I do? please, help me someone because this is really bothering me. No, my channel/facebook page is not a job, but it is really important to me.

Latest cover Down to the river to pray with Nature sounds. My thanks to Jack Falejczyk for helping me mix/mastering this cover.

should I keep doing what I am doing?

So I have been uploading audio posts of the things I have been putting up on YouTube. Would you guys like me to keep doing this? Or should I stop and let you go to my channel? Thoughts please?

+++
# Crystal structures (calculated, ±0.05 eV/atom)

### Sc5Ge4
Space group Pnma (No. 62), 36 atoms in the conventional cell
Cell: a = 7.078 Å, b = 13.707 Å, c = 7.210 Å
Sc ×8 at 0.1341 0.1221 0.6638; neighbours 6 Ge at 2.68–2.84 Å, 10 Sc at 3.16–4.06 Å
Sc ×8 at 0.9805 0.0967 0.1786; neighbours 7 Ge at 2.81–3.22 Å, 11 Sc at 3.31–4.20 Å
Sc ×4 at 0.3014 0.2500 0.9991; neighbours 6 Ge at 2.72–2.92 Å, 8 Sc at 3.16–3.38 Å
Ge ×8 at 0.2066 0.9587 0.4640; neighbours 8 Sc at 2.68–3.22 Å
Ge ×4 at 0.9351 0.2500 0.8838; neighbours 1 Ge at 2.64 Å, 8 Sc at 2.72–3.01 Å
Ge ×4 at 0.1717 0.2500 0.3561; neighbours 1 Ge at 2.64 Å, 8 Sc at 2.73–3.04 Å
Volume 174.9 Å³ per formula unit, formation energy -0.899 eV/atom

### KHSi2O5
Space group Pmc2_1 (No. 26), 36 atoms in the conventional cell
Cell: a = 8.105 Å, b = 4.712 Å, c = 12.517 Å
K ×2 at 0.0000 0.7256 0.4562; neighbours 8 O at 2.72–3.48 Å
K ×2 at 0.5000 0.8028 0.5363; neighbours 8 O at 2.76–3.54 Å
Si ×4 at 0.3122 0.2210 0.3132; neighbours 4 O at 1.57–1.64 Å
Si ×4 at 0.8117 0.2748 0.6877; neighbours 4 O at 1.61 Å
H ×4 at 0.7500 0.2804 0.5121; neighbours 1 O at 1.04 Å
O ×4 at 0.3029 0.9982 0.2125; neighbours 2 Si at 1.62–1.64 Å, 1 K at 2.88 Å
O ×4 at 0.8037 0.5060 0.7826; neighbours 2 Si at 1.61–1.64 Å, 1 K at 2.91 Å
O ×4 at 0.2579 0.0848 0.4225; neighbours 1 Si at 1.57 Å, 2 K at 2.72–2.76 Å
O ×4 at 0.7558 0.4187 0.5767; neighbours 1 H at 1.04 Å, 1 Si at 1.61 Å, 2 K at 2.80–2.88 Å
O ×2 at 0.0000 0.8417 0.1815; neighbours 2 Si at 1.62 Å, 2 K at 3.48 Å
O ×2 at 0.5000 0.6552 0.8116; neighbours 2 Si at 1.63 Å, 2 K at 3.52–3.54 Å
Volume 119.5 Å³ per formula unit, formation energy -2.709 eV/atom

### Ba8Cu4Hg4O17
Space group P-1 (No. 2), 33 atoms in the conventional cell
Cell: a = 7.668 Å, b = 8.559 Å, c = 10.218 Å, α = 109.59 °, β = 90.08 °, γ = 116.40 °
Ba ×2 at 0.5742 0.1485 0.7970; neighbours 8 O at 2.71–2.84 Å
Ba ×2 at 0.0720 0.1440 0.7878; neighbours 9 O at 2.73–2.87 Å
Ba ×2 at 0.3242 0.6474 0.7947; neighbours 8 O at 2.72–2.84 Å
Ba ×2 at 0.8237 0.6485 0.7969; neighbours 8 O at 2.72–2.85 Å
Cu ×2 at 0.7507 0.9999 0.9999; neighbours 4 O at 1.91 Å
Cu ×1 at 0.5000 0.5000 0.0000; neighbours 4 O at 1.92 Å
Cu ×1 at 0.0000 0.5000 0.0000; neighbours 4 O at 1.92 Å
Hg ×2 at 0.8798 0.2397 0.5000; neighbours 3 O at 1.98–2.60 Å
Hg ×2 at 0.3717 0.2468 0.4999; neighbours 3 O at 1.99–2.69 Å
O ×2 at 0.6694 0.8507 0.7102; neighbours 1 Hg at 1.99 Å, 4 Ba at 2.77–2.87 Å
O ×2 at 0.1783 0.8536 0.7090; neighbours 1 Hg at 1.98 Å, 4 Ba at 2.82–2.85 Å
O ×2 at 0.4358 0.3596 0.7100; neighbours 1 Hg at 1.99 Å, 4 Ba at 2.78–2.87 Å
O ×2 at 0.9264 0.3555 0.7091; neighbours 1 Hg at 1.98 Å, 4 Ba at 2.82–2.84 Å
O ×2 at 0.8735 0.2503 0.0006; neighbours 2 Cu at 1.92 Å, 4 Ba at 2.71–2.79 Å
O ×2 at 0.3767 0.2501 0.0001; neighbours 2 Cu at 1.92 Å, 4 Ba at 2.71–2.79 Å
O ×1 at 0.5000 0.0000 0.0000; neighbours 2 Cu at 1.92 Å, 4 Ba at 2.71–2.73 Å
O ×1 at 0.0000 0.0000 0.0000; neighbours 2 Cu at 1.91 Å, 4 Ba at 2.72–2.78 Å
O ×2 at 0.2501 0.5004 0.0003; neighbours 2 Cu at 1.92 Å, 4 Ba at 2.71–2.78 Å
O ×1 at 0.0000 0.0000 0.5000; neighbours 4 Hg at 2.60–2.69 Å, 2 Ba at 2.73 Å
Volume 556.9 Å³ per formula unit, formation energy -1.826 eV/atom

### Mg14FeSn
Space group P-6m2 (No. 187), 16 atoms in the conventional cell
Cell: a = 6.273 Å, c = 10.090 Å
Mg ×3 at 0.6642 0.8321 0.0000; neighbours 10 Mg at 3.05–3.16 Å, 2 Fe at 3.14 Å
Mg ×3 at 0.6667 0.8333 0.5000; neighbours 10 Mg at 3.10–3.19 Å, 2 Sn at 3.14 Å
+++

My YouTube channel name is changing and this is why audio post.

My YouTube channel name is changing and this is why.

As you all know my YouTube channel is called CM music. I am planning on changing it to just my initials and this is why. I don’t know about anyone else but my screen reader calls my channel centimeters music. That drives me nuts! Not to mention my profile name on my phone is CM, so it is also read Centimeters. So I have been thinking about this for awhile, and I am thinking it may be a good idea to change my channel to CMP. These are my initials. This is going to accomplish two things. One, I will not be called centimeters anymore, and my profile name on my phone/google will be read right. And two, I will not be misleading anyone because my channel is not all about music anymore. It started out like that, but now it has morphed in to a channel that is not just music, I talk a lot on there as well. So basically I am killing two or maybe even three birds with one stone. I am unsure wen the channel name will be changed for sure, because I need to figure out what to do about my facebook page that corresponds with it. Obviously I need to change the name of the page as well, but will changing the name cause problems with the link I already have up on my channel? Or does the link stay the same? I don’t have a paid link or anything, but I am unsure how to keep things from breaking badly. Can anyone who runs a facebook page shine a light on this? Thanks for any help you guys may have to offer.
